Input:
____________
Conformers, calculated (isolated molecules, atoms numbered as in the SMILES, hydrogens last, from a machine-learned potential, ±0.004 eV)

CC(C)(C)[C@H]1NC[C@H]2[C@@H]3S[C@@H]3C[C@H](OC(F)(F)F)[C@@H]2[C@@H]1O:

| conformer | shape | ΔE (eV) |
| --- | --- | --- |
| 1 | C1-C2-C5-N6 66°; C12-C13-O14-C15 137°; C13-O14-C15-F16 175°; C19-C20-O21-H43 75°; hydrogen bond O21-H···O14 2.11 Å | 0.000 |
| 2 | C1-C2-C5-N6 163°; C12-C13-O14-C15 118°; C13-O14-C15-F16 180°; C19-C20-O21-H43 70°; hydrogen bond O21-H···O14 2.06 Å | 0.014 |

CS(=O)(=O)c1cocc1-c1ccccc1:

| conformer | shape | ΔE (eV) |
| --- | --- | --- |
| 1 | C1-S2-C5-C6 -120°; C8-C9-C10-C11 -136° | 0.000 |
| 2 | C1-S2-C5-C6 11°; C8-C9-C10-C11 139° | 0.177 |

O=C(Nc1cnoc1)c1cccc(C(F)(F)F)c1:

| conformer | shape | ΔE (eV) |
| --- | --- | --- |
| 1 | O1-C2-N3-C4 1°; C2-N3-C4-C5 178°; O1-C2-C9-C10 -23°; C12-C13-C14-F15 -32° | 0.000 |
| 2 | O1-C2-N3-C4 -1°; C2-N3-C4-C5 -178°; O1-C2-C9-C10 -156°; C12-C13-C14-F15 151° | 0.017 |
| 3 | O1-C2-N3-C4 1°; C2-N3-C4-C5 -10°; O1-C2-C9-C10 -25°; C12-C13-C14-F15 -30° | 0.066 |
| 4 | O1-C2-N3-C4 0°; C2-N3-C4-C5 -7°; O1-C2-C9-C10 -24°; C12-C13-C14-F15 125° | 0.067 |
| 5 | O1-C2-N3-C4 1°; C2-N3-C4-C5 -11°; O1-C2-C9-C10 154°; C12-C13-C14-F15 -93° | 0.086 |

COC(=O)c1cncc(C)c1C(=O)O:

| conformer | shape | ΔE (eV) |
| --- | --- | --- |
| 1 | C1-O2-C3-O4 -1°; O2-C3-C5-C6 -1°; C9-C11-C12-O13 -79°; C11-C12-O14-H23 180° | 0.000 |
| 2 | C1-O2-C3-O4 0°; O2-C3-C5-C6 11°; C9-C11-C12-O13 72°; C11-C12-O14-H23 -179° | 0.001 |
| 3 | C1-O2-C3-O4 -2°; O2-C3-C5-C6 154°; C9-C11-C12-O13 -65°; C11-C12-O14-H23 -179° | 0.033 |
| 4 | C1-O2-C3-O4 1°; O2-C3-C5-C6 36°; C9-C11-C12-O13 -43°; C11-C12-O14-H23 22°; hydrogen bond O14-H···O4 1.71 Å | 0.081 |

COC(=O)[C@H]1CC[C@H]([C@H]2CO2)C1=O:

| conformer | shape | ΔE (eV) |
| --- | --- | --- |
| 1 | C1-O2-C3-O4 -3°; O2-C3-C5-C6 155°; C7-C8-C9-C10 -151° | 0.000 |
| 2 | C1-O2-C3-O4 -3°; O2-C3-C5-C6 150°; C7-C8-C9-C10 -142° | 0.002 |
| 3 | C1-O2-C3-O4 2°; O2-C3-C5-C6 -61°; C7-C8-C9-C10 -151° | 0.040 |
| 4 | C1-O2-C3-O4 3°; O2-C3-C5-C6 -52°; C7-C8-C9-C10 -141° | 0.042 |
| 5 | C1-O2-C3-O4 -3°; O2-C3-C5-C6 155°; C7-C8-C9-C10 -19° | 0.067 |

COC(=O)[C@H]1CC[C@@H]([C@H]2CO2)C1=O:

| conformer | shape | ΔE (eV) |
| --- | --- | --- |
| 1 | C1-O2-C3-O4 -3°; O2-C3-C5-C6 143°; C7-C8-C9-C10 -152° | 0.000 |
| 2 | C1-O2-C3-O4 0°; O2-C3-C5-C6 102°; C7-C8-C9-C10 -151° | 0.005 |
| 3 | C1-O2-C3-O4 1°; O2-C3-C5-C6 -79°; C7-C8-C9-C10 -151° | 0.028 |
| 4 | C1-O2-C3-O4 2°; O2-C3-C5-C6 -59°; C7-C8-C9-C10 -150° | 0.037 |
____________

To do:
One line above contains "C12-C13-C14-F15 -32°". Quote it in full.

Result:
| 1 | O1-C2-N3-C4 1°; C2-N3-C4-C5 178°; O1-C2-C9-C10 -23°; C12-C13-C14-F15 -32° | 0.000 |

Version 0 of Faking It in Tcl

Updated 2013-12-08 05:27:53 by DPG

Faking it in Tcl

When unit testing, it's common to have fake or mock versions of function which can be programed behave in specific ways useful for the test. Using Tcl, it is very easy to override or redefine any proc, but I couldn't find a package which provided a convient API for this common task, so I wrote one. Please shoot at it :)

I hope that posting this will do two things:

  1. Get some feedback/improvements from the community for this specific code
  2. Start a discussion about the proper way to do unit testing, mocking, faking, etc with Tcl.

As a programmer in complete isolation, it would be useful to start to gain from the wisdom and experience of the community!

File: replace.tcl
package provide replace 1.0

namespace eval replace {

    namespace export replace restore restoreAll

    variable repl

    set repl {}; # a dict of the form: {originalName replacedName}

    # replace
    # Replaces one command or proc with another
    # The original command is renamed to _cmdName in its original namespace
    # Procs can be replaced multiple times, but only the original proc is saved.
    proc replace {cmdName replProc} {
        variable repl

        set origName [uplevel 1 namespace which $cmdName]
        if {$origName eq {}} {
            error "can't find a command or proc named '$cmdName'"
        set replProcFull [uplevel 1 namespace which $replProc]
        if {$replProcFull eq {}} {
            error "can't find a proc named '$replProc'"

        # Only save the original cmdName, but always substitute the new body
        set newName [namespace qualifiers $origName]::_[namespace tail $origName]
        if {[info commands $newName] eq {}} {
            rename $origName $newName
            dict set repl $origName $newName
        proc $origName [info args $replProcFull] [info body $replProcFull]

    # restore
    # Restores a command which was renamed by replace
    # Always restores the original version of a replaced command
    # It is not considered an error to restore a command which is not currently replaced
    proc restore {origName} {
        variable repl
        set origName [uplevel 1 namespace which $origName]
        if {[dict exists $repl $origName]} {
            catch {rename $origName {}}
            rename [dict get $repl $origName] $origName
            set repl [dict remove $repl $origName]

    proc restoreAll {} {
        variable repl
        dict for {origName newName} $repl {
            catch {rename $origName {}}
            rename $newName $origName
        set repl {}

File: replace.test
package require tcltest
eval ::tcltest::configure $argv

package require log
::log::lvSuppressLE warning 0

source [file join [file dirname [info script]] replace.tcl]

namespace eval replace::test {
    namespace import ::tcltest::*
    namespace import ::replace::*

    variable SETUP {
    variable CLEANUP {

    test test-0.0 {Replace and Restore a namespaced proc} -setup {
        proc ::cmd1 {} {return ::cmd1}
        proc ::fakecmd1 {} {return ::fakecmd1}
    } -body {
        set res [::cmd1]
        replace ::cmd1 ::fakecmd1
        lappend res [::cmd1]
        restore ::cmd1
        lappend res [::cmd1]
    } -result {::cmd1 ::fakecmd1 ::cmd1} -cleanup {
        rename ::cmd1 {}
        rename ::fakecmd1 {}

    test test-0.1 {Replace and restore a tcl namespaced cmd} -setup {
        proc ::fakeopen {args} {return fakeopen}
    } -body {
        replace ::open ::fakeopen
        set res [open fakevar]
        restore ::open
        set f [open tmp.txt w]
        lappend res $f
        close $f
        set res
    } -result {fakeopen file*} -match glob -cleanup {
        removeFile tmp.txt
        rename ::fakeopen {}

    test test-0.2 {works without explicit namespaces} -setup {
        proc cmd1 {} {return cmd1}
        proc fakecmd1 {} {return fakecmd1}
    } -body {
        set res [cmd1]
        replace cmd1 fakecmd1
        lappend res [cmd1]
        restore cmd1
        lappend res [cmd1]
    } -result {cmd1 fakecmd1 cmd1} -cleanup {
        rename cmd1 {}
        rename fakecmd1 {}

    test test-0.3 {works across different namespaces} -setup {
        proc ::cmd1 {} {return ::cmd1}
        proc fakecmd1 {} {return fakecmd1}
    } -body {
        set res [cmd1]
        replace cmd1 [namespace current]::fakecmd1
        lappend res [cmd1]
        restore ::cmd1
        lappend res [cmd1]
    } -result {::cmd1 fakecmd1 ::cmd1} -cleanup {
        rename ::cmd1 {}
        rename fakecmd1 {}

    test test-0.4 {Restore original cmd after multiple replacements} -setup {
        proc cmd1 {} {return cmd1}
        proc fakecmd1 {} {return fakecmd1}
        proc fakecmd2 {} {return fakecmd2}
        proc fakecmd3 {} {return fakecmd3}
    } -body {
        set res [cmd1]
        replace cmd1 fakecmd1
        lappend res [cmd1]
        replace cmd1 fakecmd2
        lappend res [cmd1]
        replace cmd1 fakecmd3
        lappend res [cmd1]
        restore cmd1
        lappend res [cmd1]
    } -result {cmd1 fakecmd1 fakecmd2 fakecmd3 cmd1} -cleanup {
        rename cmd1 {}
        rename fakecmd1 {}
        rename fakecmd2 {}
        rename fakecmd3 {}

    test test-1.0 {error when replacing a cmd which doesn't exist} -setup {
        proc fakecmd1 {} {return fakecmd1}
    } -body {
        replace cmd1 fakecmd1
    } -returnCodes 1 -result {can't find a command or proc named 'cmd1'} -cleanup {
        rename fakecmd1 {}

    test test-1.1 {error when replacment proc doesn't exist} -setup {
        proc cmd1 {} {return cmd1}
    } -body {
        replace cmd1 fakecmd1
    } -returnCodes 1 -result {can't find a proc named 'fakecmd1'} -cleanup {
        rename cmd1 {}
    test test-2.0 {Restore all replaced commands} -setup {
        proc cmd1 {} {return cmd1}
        proc cmd2 {} {return cmd2}
        proc cmd3 {} {return cmd3}
        proc fakecmd1 {} {return fakecmd1}
        proc fakecmd2 {} {return fakecmd2}
        proc fakecmd3 {} {return fakecmd3}
    } -body {
        set res {}
        lappend res [cmd1] [cmd2] [cmd3]
        replace cmd1 fakecmd1
        replace cmd2 fakecmd2
        replace cmd3 fakecmd3
        lappend res [cmd1] [cmd2] [cmd3]
        lappend res [cmd1] [cmd2] [cmd3]
    } -result {cmd1 cmd2 cmd3 fakecmd1 fakecmd2 fakecmd3 cmd1 cmd2 cmd3} -cleanup {
        foreach cmd {cmd1 cmd2 cmd3} {
            rename $cmd {}
            rename fake$cmd {}

namespace delete replace::test
